Introducing SmartScript™ Weeds Formerly Aerial WeedScout, the same trusted precision weed management solution with a fresh new name!

Introducing SmartScript™ Weeds Formerly Aerial WeedScout, the same trusted precision weed management solution with a fresh new name!

Late and off season can seem like a tricky time to engage with growers. What value can you provide when there’s nothing more they (or you) can do to increase that season’s yield, or when there are no more plants in the ground?  

As it turns out, there are still several opportunities for you to connect with your growers and continue providing the customer experiences you’ve worked on all year long. 

____________
# Crystal structures (computed, ±0.04 eV/atom)

Rb2UCl4O4
Space group P-1 (No. 2), 11 atoms in the conventional cell
Cell: a = 6.631 Å, b = 6.843 Å, c = 7.393 Å, α = 83.03 °, β = 74.97 °, γ = 61.95 °
Rb ×2 at 0.4136 0.3014 0.7630
U ×1 at 0.0000 0.0000 0.0000
Cl ×2 at 0.7598 0.1702 0.3406
Cl ×2 at 0.8398 0.4013 0.8475
O ×2 at 0.7532 0.9767 0.9722
O ×2 at 0.2994 0.1918 0.4093
Volume 285.9 Å³ per formula unit, formation energy -1.597 eV/atom

---

PbLa2Se4
Space group I-42d (No. 122), 28 atoms in the conventional cell
Cell: a = 9.045 Å, c = 9.039 Å
La ×8 at 0.2500 0.3665 0.8750
Pb ×4 at 0.5000 0.5000 0.5000
Se ×16 at 0.1735 0.0752 0.6956
Volume 184.9 Å³ per formula unit, formation energy -1.788 eV/atom
Same arrangement of atoms: Pr2EuSe4, YbNd2S4, EuLu2S4, PbNd2S4

* * *

## Ag2PS3 polymorphs (calculated, ±0.9 kcal/mol)

1) P2_1/c, 123.8 Å³ per formula unit, energy above the lowest 0.2 kcal/mol
   Ag: 4 to 5 S at 2.47–3.17 Å
   P: 3 S at 2.01–2.05 Å, 1 P at 2.25 Å
   S: 1 P at 2.01–2.05 Å, 2 to 3 Ag at 2.47–3.17 Å

2) P2_12_12_1, 119.2 Å³ per formula unit, energy above the lowest 0.0 kcal/mol
   Ag: 4 to 6 S at 2.52–3.24 Å
   P: 3 S at 2.01–2.05 Å, 1 P at 2.27 Å
   S: 1 P at 2.01–2.05 Å, 3 to 4 Ag at 2.52–3.24 Å

## Ag2S polymorphs (±0.5 kcal/mol)

a) Cmcm, 58.2 Å³ per formula unit, energy above the lowest 0.0 kcal/mol; a = 4.745 Å, b = 6.923 Å, c = 7.084 Å
   Ag (0.000, 0.000, 0.000): 2 S at 2.42 Å
   Ag (0.000, 0.377, 0.250): 3 S at 2.50–2.67 Å
   S (0.000, 0.238, 0.750): 5 Ag at 2.42–2.67 Å

b) P2_12_12_1, 53.3 Å³ per formula unit, energy above the lowest 0.4 kcal/mol; a = 4.240 Å, b = 6.837 Å, c = 7.353 Å
   Ag (0.015, 0.275, 0.645): 4 S at 2.55–3.18 Å
   Ag (0.859, 0.389, 0.045): 4 S at 2.59–2.76 Å
   S (0.116, 0.503, 0.348): 8 Ag at 2.55–3.18 Å

c) Pc, 59.5 Å³ per formula unit, energy above the lowest 1.9 kcal/mol; a = 4.332 Å, b = 6.278 Å, c = 6.162 Å, β = 134.7 °
   Ag (0.686, 0.574, 0.445): 3 S at 2.51–2.55 Å
   Ag (0.393, 0.073, 0.292): 3 S at 2.51–2.55 Å
   S (0.046, 0.251, 0.450): 6 Ag at 2.51–2.55 Å

d) P4/nmm, 65.0 Å³ per formula unit, energy above the lowest 1.9 kcal/mol; a = 5.796 Å, c = 3.871 Å; origin choice 2
   Ag (0.000, 0.000, 0.000): 2 S at 2.43 Å
   S (0.250, 0.250, 0.664): 4 Ag at 2.43 Å

e) P-42_1m, 65.0 Å³ per formula unit, energy above the lowest 1.9 kcal/mol; a = 5.796 Å, c = 3.870 Å
   Ag (0.751, 0.749, 0.503): 2 S at 2.43 Å
   S (0.000, 0.500, 0.163): 4 Ag at 2.43 Å

f) Cmcm, 58.0 Å³ per formula unit, energy above the lowest 0.0 kcal/mol; a = 4.752 Å, b = 6.937 Å, c = 7.038 Å
   Ag (0.500, 0.000, 0.500): 2 S at 2.42 Å
   Ag (0.500, 0.625, 0.750): 3 S at 2.51–2.67 Å
   S (0.500, 0.761, 0.250): 5 Ag at 2.42–2.67 Å

## Isostructural AgAS2, A = Al, Ga and In, I-42d (No. 122) (±0.7 kcal/mol per atom)

compound	a (Å)	c (Å)	volume per formula unit (Å³)	A–S distance (Å)	formation energy (kcal/mol)
AgAlS2	5.702	10.280	83.5	2.25	-88
AgGaS2	5.730	10.334	84.8	2.28	-61
AgInS2	5.855	11.213	96.1	2.45	-52

## Mixtures of solids and their lowest-energy products at 0 K

Ag2S + CuS: no products of lower energy found

ReO2 + 2 V2O5 = ReO3 + V3O7 + VO2
Formation energies (kcal/mol): ReO2 -107; V2O5 -375; ReO3 -145; V3O7 -550; VO2 -173.
ΔE = 1×(-145) + 1×(-550) + 1×(-173) − 1×(-107) − 2×(-375) = -11 ± 7 kcal/mol

3 YCl3 + 3 Pm = Y + 3 PmCl2 + Y2Cl3
Formation energies (kcal/mol): YCl3 -243.3; Pm 0.0; Y 0.0; PmCl2 -168.0; Y2Cl3 -250.2.
ΔE = 1×(0.0) + 3×(-168.0) + 1×(-250.2) − 3×(-243.3) − 3×(0.0) ≈ -24 ± 7 kcal/mol
____________
-- end --


Harvest Readiness 

It’s not difficult to see the value in helping growers build a harvest plan based on late season data you’ve collected using multispectral satellite data (specifically, NDVI and NDRE), which provides an indication of where the plant is in terms of harvest readiness. As we saw with the crop health analytics, those readings are based on chlorophyll content, which varies based on how close the plant is to hitting peak harvest season. Combining that data with aerial imagery captured by drones provides growers with a comprehensive overview of harvest readiness across all acreage – and that helps them create an efficient harvest plan to maximize their time in the field. 



If an area hasn’t performed as expected, crop residue cover may provide some clues; and fortunately, this can be done using remote sensing technology, which keeps the cost reasonable while being timely and efficient. It’s done by the sensing and recording of reflective radiation in shortwave infrared, near infrared, and visible bands, which makes it possible to assess the soil without necessarily taking samples. This isn’t a perfect science – yet, anyway – and so soil samples of areas with suspected nutrient deficiencies may still be needed.  



+++
## Crystal structure (calculated, machine-learned potential, ±0.03 eV per atom)

PrFePO
Space group P4/nmm (No. 129), 8 atoms in the conventional cell, origin choice 2
Cell: a = 3.886 Å, c = 8.253 Å
Pr ×2 at 0.2500 0.2500 0.8506; neighbours 4 O at 2.30 Å, 4 P at 3.27 Å, 4 Fe at 3.49 Å
Fe ×2 at 0.7500 0.2500 0.5000; neighbours 4 P at 2.24 Å, 4 Fe at 2.75 Å, 4 Pr at 3.49 Å
P ×2 at 0.2500 0.2500 0.3640; neighbours 4 Fe at 2.24 Å, 4 Pr at 3.27 Å
O ×2 at 0.7500 0.2500 0.0000; neighbours 4 Pr at 2.30 Å
Volume 62.3 Å³ per formula unit, formation energy -8.29 eV per formula unit
Same arrangement of atoms: CaFeAsF, CoLaPO, LaCrAsO, LaFePO

-----

## Median bond lengths in relaxed crystals (computed)

- Ti(IV)–N: neighbours 4, average length, median 1.95 Å, average length, middle 80% 1.92–1.97 Å, crystals 14, example Cd4TiN4
- Ti(IV)–N: neighbours 6, average length, median 2.10 Å, average length, middle 80% 2.08–2.12 Å, crystals 5, example Na2TiN2

* * *

bond      neighbours  average length, median (Å)  average length, middle 80% (Å)  crystals  example
Ti(IV)–N  4           1.95                        1.92–1.97                       14        Sr7TiN6
Zr(IV)–N  4           2.09                        2.07–2.10                       11        Ca4ZrN4
Hf(IV)–N  4           2.07                        2.05–2.08                       8         Ba7HfN6

* * *

## Ti nitrides (±1.2 kcal/mol per atom of the compound)

| compound | N per Ti | formation energy per Ti (kcal/mol) | formation energy per N (kcal/mol) |
| --- | --- | --- | --- |
| Ti2N | 0.50 | -46 | -93 |
| Ti8N5 | 0.62 | -55 | -87 |
| Ti3N2 | 0.67 | -58 | -87 |
| TiN | 1.00 | -83 | -83 |

8 Ti2N + N2 -> 2 Ti8N5: -133 ± 50 kcal/mol, or -67 per N

* * *

## GTi3N in Pm-3m (No. 221): G = Al, In and Tl (±0.05 eV/atom)

| compound | a (Å) | volume per formula unit (Å³) | G–Ti distance (Å) | formation energy from the elements (eV/atom) |
| --- | --- | --- | --- | --- |
| AlTi3N | 4.111 | 69.5 | 2.91 | -0.958 |
| InTi3N | 4.174 | 72.7 | 2.95 | -0.939 |
| TlTi3N | 4.187 | 73.4 | 2.96 | -0.867 |

* * *

## Relaxed crystal structures (±1.2 kcal/mol per atom)

### TiN
Space group R3m (No. 160), 132 atoms in the conventional cell
Cell: a = 2.988 Å, c = 182.716 Å
Ti ×3 at 0.0000 0.0000 0.0403
Ti ×3 at 0.6667 0.3333 0.0531
Ti ×3 at 0.3333 0.6667 0.0667
Ti ×3 at 0.0000 0.0000 0.0798
Ti ×3 at 0.6667 0.3333 0.0933
Ti ×3 at 0.3333 0.6667 0.1065
Ti ×3 at 0.6667 0.3333 0.1332
Ti ×3 at 0.0000 0.0000 0.1199
Ti ×3 at 0.3333 0.6667 0.1466
Ti ×3 at 0.0000 0.0000 0.1599
Ti ×3 at 0.3333 0.6667 0.1866
Ti ×3 at 0.6667 0.3333 0.1732
Ti ×3 at 0.0000 0.0000 0.1999
Ti ×3 at 0.6667 0.3333 0.2132
Ti ×3 at 0.3333 0.6667 0.2266
Ti ×3 at 0.0000 0.0000 0.2399
Ti ×3 at 0.3333 0.6667 0.2666
Ti ×3 at 0.6667 0.3333 0.2532
Ti ×3 at 0.6667 0.3333 0.2932
Ti ×3 at 0.0000 0.0000 0.2799
Ti ×3 at 0.0000 0.0000 0.3212
Ti ×3 at 0.3333 0.6667 0.3067
N ×3 at 0.3333 0.6667 0.0464
N ×3 at 0.0000 0.0000 0.0599
N ×3 at 0.6667 0.3333 0.0732
N ×3 at 0.3333 0.6667 0.0866
N ×3 at 0.0000 0.0000 0.0999
N ×3 at 0.6667 0.3333 0.1132
N ×3 at 0.3333 0.6667 0.1266
N ×3 at 0.0000 0.0000 0.1399
N ×3 at 0.6667 0.3333 0.1532
N ×3 at 0.3333 0.6667 0.1666
N ×3 at 0.0000 0.0000 0.1799
N ×3 at 0.6667 0.3333 0.1932
N ×3 at 0.3333 0.6667 0.2066
N ×3 at 0.0000 0.0000 0.2199
N ×3 at 0.6667 0.3333 0.2332
N ×3 at 0.3333 0.6667 0.2466
N ×3 at 0.0000 0.0000 0.2599
N ×3 at 0.6667 0.3333 0.2732
N ×3 at 0.3333 0.6667 0.2865
N ×3 at 0.0000 0.0000 0.2999
+++
(end of the data)

The end of the season is the ideal time for growers to make repairs on the field, but not all repairs are obvious to the naked eye, especially for growers who have a lot of acreage and may not be able to make the full rounds in a timely manner. Flying the fields at this point to provide your growers with images of the fields to show them specific areas that may be in need of repair saves them time and facilitates decision making – especially when you pair that information with data on the yield in those sections, making it clear whether putting the time and money into fixing something like a drainage issue is worthwhile.  

(calculated results from elsewhere)
Crystal structures (computed, from a machine-learned potential, ±0.7 kcal/mol per atom)

BaSn2S3
Space group Pm (No. 6), 24 atoms in the conventional cell
Cell: a = 11.551 Å, b = 4.186 Å, c = 12.954 Å, β = 90.56 °
Ba ×1 at 0.4008 0.0000 0.8568; neighbours 7 S at 3.07–3.85 Å
Ba ×1 at 0.3909 0.0000 0.5253; neighbours 7 S at 3.06–3.94 Å
Ba ×1 at 0.3928 0.0000 0.1945; neighbours 7 S at 3.06–3.70 Å
Ba ×1 at 0.9019 0.0000 0.9742; neighbours 7 S at 3.10–3.50 Å
Sn ×1 at 0.8910 0.0000 0.6257; neighbours 6 S at 2.79–3.14 Å
Sn ×1 at 0.8897 0.0000 0.2969; neighbours 6 S at 2.78–3.27 Å
Sn ×1 at 0.6427 0.5000 0.7807; neighbours 3 S at 2.42–2.67 Å
Sn ×1 at 0.6388 0.5000 0.4566; neighbours 5 S at 2.47–3.29 Å
Sn ×1 at 0.6314 0.5000 0.1297; neighbours 5 S at 2.51–3.32 Å
Sn ×1 at 0.1219 0.5000 0.7132; neighbours 6 S at 2.54–3.40 Å
Sn ×1 at 0.1145 0.5000 0.3800; neighbours 4 S at 2.54–3.37 Å
Sn ×1 at 0.1330 0.5000 0.0408; neighbours 5 S at 2.46–3.32 Å
S ×1 at 0.1300 0.0000 0.8415; neighbours 4 Sn at 2.67–3.32 Å, 2 Ba at 3.13–3.16 Å
S ×1 at 0.1180 0.0000 0.5066; neighbours 5 Sn at 2.66–3.40 Å, 1 Ba at 3.16 Å
S ×1 at 0.1166 0.0000 0.1662; neighbours 3 Sn at 2.66–3.13 Å, 2 Ba at 3.21–3.50 Å
S ×1 at 0.6307 0.0000 0.0055; neighbours 2 Sn at 2.64 Å, 3 Ba at 3.16–3.70 Å
S ×1 at 0.6409 0.0000 0.6527; neighbours 5 Sn at 2.67–3.29 Å, 2 Ba at 3.31–3.85 Å
S ×1 at 0.6481 0.0000 0.3278; neighbours 5 Sn at 2.68–3.32 Å, 2 Ba at 3.40–3.94 Å
S ×1 at 0.8514 0.5000 0.8025; neighbours 4 Sn at 2.42–3.34 Å, 2 Ba at 3.10 Å
S ×1 at 0.8503 0.5000 0.4878; neighbours 6 Sn at 2.47–3.37 Å
S ×1 at 0.8467 0.5000 0.1602; neighbours 3 Sn at 2.51–2.78 Å, 2 Ba at 3.26 Å
S ×1 at 0.3448 0.5000 0.0257; neighbours 1 Sn at 2.46 Å, 4 Ba at 3.07–3.10 Å
S ×1 at 0.3403 0.5000 0.6912; neighbours 1 Sn at 2.54 Å, 4 Ba at 3.06 Å
S ×1 at 0.3328 0.5000 0.3580; neighbours 1 Sn at 2.54 Å, 4 Ba at 3.06–3.08 Å
Volume 156.6 Å³ per formula unit, formation energy -159 kcal/mol

Ba3SnS5
Space group I4/mcm (No. 140), 36 atoms in the conventional cell
Cell: a = 8.368 Å, c = 14.306 Å
Ba ×4 at 0.5000 0.5000 0.2500; neighbours 10 S at 3.49–3.58 Å
Ba ×8 at 0.6611 0.8389 0.5000; neighbours 8 S at 3.03–3.38 Å
Sn ×4 at 0.0000 0.5000 0.2500; neighbours 4 S at 2.35 Å
S ×4 at 0.0000 0.0000 0.0000; neighbours 6 Ba at 3.14–3.58 Å
S ×16 at 0.8454 0.6546 0.3528; neighbours 1 Sn at 2.35 Å, 5 Ba at 3.03–3.49 Å
Volume 250.4 Å³ per formula unit, formation energy -384 kcal/mol

BaZnSnS4
Space group Fdd2 (No. 43), 224 atoms in the conventional cell
Cell: a = 21.294 Å, b = 21.755 Å, c = 12.667 Å
Ba ×16 at 0.7494 0.5018 0.9981; neighbours 8 S at 3.21–3.25 Å
Ba ×8 at 0.0000 0.5000 0.7493; neighbours 8 S at 3.22 Å
Ba ×8 at 0.0000 0.5000 0.2472; neighbours 8 S at 3.21–3.24 Å
Zn ×16 at 0.9272 0.6253 0.0349; neighbours 4 S at 2.30–2.40 Å
Zn ×16 at 0.6389 0.6254 0.2503; neighbours 4 S at 2.30–2.40 Å
Sn ×16 at 0.0699 0.6251 0.4587; neighbours 4 S at 2.36–2.41 Å
Sn ×16 at 0.3629 0.6256 0.2483; neighbours 4 S at 2.36–2.41 Å
S ×16 at 0.8745 0.5426 0.1225; neighbours 1 Zn at 2.39 Å, 1 Sn at 2.40 Å, 2 Ba at 3.22–3.24 Å
S ×16 at 0.8753 0.7928 0.3749; neighbours 1 Zn at 2.40 Å, 1 Sn at 2.40 Å, 2 Ba at 3.23 Å
S ×16 at 0.9546 0.6260 0.8596; neighbours 1 Zn at 2.30 Å, 1 Sn at 2.41 Å, 2 Ba at 3.23 Å
S ×16 at 0.7179 0.6259 0.1269; neighbours 1 Zn at 2.30 Å, 1 Sn at 2.41 Å, 2 Ba at 3.22 Å
S ×16 at 0.5473 0.6259 0.1411; neighbours 1 Sn at 2.36 Å, 1 Zn at 2.39 Å, 2 Ba at 3.21 Å


Planning for Next Year 

This is really where it all comes together, and should be considered an imperative opportunity for you to help the grower maximize their acreage and yield. By taking all the data and reporting you’ve collected throughout the year, comparing that to other influential data, such as weather, you’re in a prime position to help your grower fully understand what changes they should consider making for the next year.  


This excerpt is from our eBook, Best Practices: How to Use Crop Health to Increase Sales. Download your free copy to for more information on how to leverage data-driven insights to build better grower relationships.